We Celebrated National Reading Group Month (again!) on November 21!

WNBA-NOLA members and representatives from local book clubs got together to discuss what else but BOOKS!  We enjoyed socializing at a new venue:  Pelican Publishing, an imprint of Arcadia Publishing, Launch Pad in New Orleans.   We focused on book clubs, then listened to a Great Group Reads panel of WNBA  members who gave interesting and valuable tips on finding that best read!  Panelists included Andrea Panzeca, Kristen Knox, Sheila Cork and Susan Larson.  Missed the meeting?  You can view the Great Good Reads list herehttps://wnba-books.org/the-2019-great-group-reads-list-has-arrived/

2019 Pinckley Prize Winners Celebrated!

Megan Abbott and Sarah St. Vincent, this year’s recipients of the 2019 Pinckley Prizes for Crime Fiction, were honored at a special event on October 10 at the Louisiana Humanities Center in New Orleans. The Pinckley Prizes partner with the Women’s National Book Association of New Orleans, of which Diana Pinckley was a founding member.  The judges this year were novelist J.M. Redmann, author of the Mickey Knight and Nell McGraw series; Constance Adler, author of My Bayou, New Orleans Through the Eyes of a Lover; and music and culture journalist Alison Fensterstock, editor/co-author of The Definition of Bounce.


Fun at Culture Collision!

Pasted in at this point: simulation data
~~~
# Relaxed crystal structures (calculated, ±1.2 kcal/mol per atom)

LiTi2P3O12
Space group P-1 (No. 2), 72 atoms in the conventional cell
Cell: a = 8.329 Å, b = 8.768 Å, c = 14.390 Å, α = 105.95 °, β = 90.01 °, γ = 118.07 °
Li ×2 at 0.3521 0.9116 0.5936; neighbours 4 O at 1.94–2.13 Å
Li ×2 at 0.7727 0.8669 0.8452; neighbours 5 O at 1.96–2.48 Å
Ti ×2 at 0.7857 0.5690 0.9312; neighbours 6 O at 1.87–2.01 Å
Ti ×2 at 0.4589 0.9365 0.8243; neighbours 6 O at 1.88–2.01 Å
Ti ×2 at 0.2887 0.5693 0.4288; neighbours 6 O at 1.88–2.01 Å
Ti ×2 at 0.0305 0.0701 0.6776; neighbours 6 O at 1.87–2.04 Å
P ×2 at 0.0111 0.7496 0.7664; neighbours 4 O at 1.52–1.53 Å
P ×2 at 0.5192 0.7534 0.2687; neighbours 4 O at 1.51–1.55 Å
P ×2 at 0.5938 0.7542 0.6268; neighbours 4 O at 1.52–1.54 Å
P ×2 at 0.9085 0.2464 0.8769; neighbours 4 O at 1.52 Å
P ×2 at 0.4855 0.2534 0.0183; neighbours 4 O at 1.51–1.54 Å
P ×2 at 0.9806 0.2487 0.5132; neighbours 4 O at 1.52–1.54 Å
O ×2 at 0.2115 0.7961 0.7609; neighbours 1 P at 1.53 Å, 1 Ti at 1.89 Å
O ×2 at 0.4182 0.1065 0.9180; neighbours 1 P at 1.54 Å, 1 Ti at 1.88 Å
O ×2 at 0.4969 0.0785 0.7329; neighbours 1 P at 1.55 Å, 1 Ti at 1.98 Å, 1 Li at 2.08 Å
O ×2 at 0.4438 0.7408 0.5585; neighbours 1 P at 1.53 Å, 1 Li at 1.94 Å, 1 Ti at 2.01 Å
O ×2 at 0.8902 0.5753 0.6830; neighbours 1 P at 1.53 Å, 1 Ti at 1.88 Å
O ×2 at 0.3931 0.5848 0.1858; neighbours 1 P at 1.51 Å, 1 Ti at 1.93 Å
O ×2 at 0.9578 0.7199 0.8633; neighbours 1 P at 1.52 Å, 1 Ti at 1.92 Å, 1 Li at 2.48 Å
O ×2 at 0.4709 0.7319 0.3684; neighbours 1 P at 1.53 Å, 1 Ti at 1.93 Å
O ×2 at 0.5526 0.7926 0.7324; neighbours 1 P at 1.54 Å, 1 Ti at 1.99 Å, 1 Li at 2.17 Å
O ×2 at 0.7282 0.0808 0.8797; neighbours 1 P at 1.53 Å, 1 Ti at 2.01 Å, 1 Li at 2.01 Å
O ×2 at 0.8120 0.2640 0.5446; neighbours 1 P at 1.53 Å, 1 Ti at 1.96 Å, 1 Li at 2.13 Å
O ×2 at 0.3203 0.2640 0.0589; neighbours 1 P at 1.53 Å, 1 Li at 1.96 Å, 1 Ti at 2.01 Å
O ×2 at 0.4054 0.4266 0.4017; neighbours 1 P at 1.53 Å, 1 Ti at 1.88 Å
O ×2 at 0.8918 0.4178 0.9036; neighbours 1 P at 1.52 Å, 1 Ti at 1.87 Å
O ×2 at 0.7775 0.9059 0.6171; neighbours 1 P at 1.52 Å, 1 Ti at 1.93 Å
O ×2 at 0.7187 0.7953 0.2635; neighbours 1 P at 1.53 Å, 1 Ti at 1.90 Å
O ×2 at 0.9010 0.0993 0.4133; neighbours 1 P at 1.54 Å, 1 Ti at 1.99 Å, 1 Li at 2.07 Å
O ×2 at 0.9619 0.2134 0.7745; neighbours 1 P at 1.53 Å, 1 Ti at 1.89 Å
O ×2 at 0.1311 0.4274 0.5047; neighbours 1 P at 1.52 Å, 1 Ti at 1.92 Å
O ×2 at 0.6253 0.4349 0.0083; neighbours 1 P at 1.51 Å, 1 Ti at 1.91 Å
O ×2 at 0.0545 0.2672 0.9503; neighbours 1 P at 1.52 Å, 1 Ti at 1.90 Å
O ×2 at 0.0251 0.0965 0.2383; neighbours 1 P at 1.53 Å, 1 Li at 2.02 Å, 1 Ti at 2.04 Å
O ×2 at 0.0593 0.1957 0.5870; neighbours 1 P at 1.53 Å, 1 Ti at 1.87 Å
O ×2 at 0.5718 0.2017 0.0901; neighbours 1 P at 1.53 Å, 1 Ti at 1.89 Å
Volume 220.3 Å³ per formula unit, formation energy -1169 kcal/mol

---

AgS2O6F2
Space group P2_1/c (No. 14), 44 atoms in the conventional cell
Cell: a = 10.091 Å, b = 7.682 Å, c = 8.828 Å, β = 113.17 °
Ag ×2 at 0.5000 0.5000 0.0000; neighbours 6 O at 2.12–2.55 Å
Ag ×2 at 0.0000 0.5000 0.5000; neighbours 6 O at 2.11–2.50 Å
S ×4 at 0.3523 0.7201 0.6696; neighbours 3 O at 1.42–1.45 Å, 1 F at 1.55 Å
S ×4 at 0.8429 0.7680 0.2048; neighbours 3 O at 1.42–1.46 Å, 1 F at 1.54 Å
O ×4 at 0.4738 0.7049 0.8276; neighbours 1 S at 1.45 Å, 1 Ag at 2.13 Å
O ×4 at 0.3531 0.8837 0.5884; neighbours 1 S at 1.45 Å, 1 Ag at 2.12 Å
O ×4 at 0.2160 0.6752 0.6702; neighbours 1 S at 1.42 Å, 1 Ag at 2.50 Å
~~~

Members and non-members enjoyed networking and fun at Culture Collision August 28 at the Ogden Museum of Art.


Tour of Paper Machine!

What follows is simulation data that someone left in the page.
=====
Relaxed crystal structures (computed, ±0.05 eV per atom)

### NbNiSi
Space group Pnma (No. 62), 12 atoms in the conventional cell
Cell: a = 6.208 Å, b = 3.662 Å, c = 7.076 Å
Nb ×4 at 0.5204 0.2500 0.6749
Si ×4 at 0.2783 0.2500 0.1193
Ni ×4 at 0.6504 0.2500 0.0655
Volume 40.2 Å³ per formula unit, formation energy -2.25 eV per formula unit

---

### Nb3Ni8Si
Space group P3m1 (No. 156), 12 atoms in the conventional cell
Cell: a = 4.746 Å, c = 7.677 Å
Nb ×1 at 0.0000 0.0000 0.4496
Nb ×1 at 0.0000 0.0000 0.0679
Nb ×1 at 0.6667 0.3333 0.9167
Si ×1 at 0.6667 0.3333 0.5359
Ni ×1 at 0.3333 0.6667 0.5037
Ni ×1 at 0.3333 0.6667 0.0061
Ni ×3 at 0.1644 0.8356 0.7538
Ni ×3 at 0.5031 0.4969 0.2529
Volume 149.7 Å³ per formula unit, formation energy -2.29 eV per formula unit
Same arrangement of atoms: Hf3Mo8Si, Hf3Mo8Ge
=====
-- end --

Members and friends enjoyed a really interesting tour of Antenna’s Paper Machine on Saturday, June 1 in New Orleans Lower 9th Ward.  We toured the facility, viewed amazing book creations in its Artist Book Collection, and learned about the center’s community efforts and student outreach.  We gazed in awe at the overhead kinetic sculptural print machine!  Finally, we got a hands-on lesson in creating and printing our own cards, including choosing the message, paper, colors and type face.  See below photos of members setting the type and taking turns on the printing press!  Check out the message on our custom-printed cards!  Many thanks to Paper Machine artists Jessica Peterson and Yuka Petz.

Paper Machine is a 5000 sq ft print shop in the Lower 9th Ward housing a range of traditional and cutting edge print technologies, to enhance, amplify, and explore New Orleans’s rich printing heritage while providing significant opportunities for artists and residents of the Lower Ninth Ward and beyond.  https://www.papermachine.works/

Unrelated to the piece above, numbers from a calculation:
____________
# Crystal structures (computed, ±5 kJ/mol per atom)

### C2H8NS7Sb4
Space group Cmce (No. 64), 176 atoms in the conventional cell
Cell: a = 9.907 Å, b = 11.563 Å, c = 25.698 Å
Sb ×16; neighbours 3 S at 2.47–2.48 Å
Sb ×8; neighbours 3 S at 2.43–2.49 Å
Sb ×8; neighbours 3 S at 2.40–2.48 Å
H ×8; neighbours 1 N at 1.03 Å
H ×8; neighbours 1 N at 1.03 Å
H ×16; neighbours 1 C at 1.08 Å
H ×16; neighbours 1 C at 1.08 Å
H ×16; neighbours 1 C at 1.09 Å
C ×16; neighbours 3 H at 1.08 Å, 1 N at 1.48 Å
S ×8; neighbours 1 S at 2.09 Å, 1 Sb at 2.49 Å
S ×8; neighbours 2 Sb at 2.47 Å
S ×16; neighbours 2 Sb at 2.43–2.47 Å
S ×8; neighbours 1 Sb at 2.40 Å
S ×16; neighbours 2 Sb at 2.48 Å
N ×8; neighbours 2 H at 1.03 Å, 2 C at 1.48 Å
Volume 368.0 Å³ per formula unit, formation energy -542 kJ/mol

### CH3NS2Sb
Space group P1 (No. 1), 32 atoms in the conventional cell
Cell: a = 5.935 Å, b = 9.362 Å, c = 9.444 Å, α = 85.66 °, β = 83.63 °, γ = 77.27 °
Sb ×1; neighbours 1 C at 2.21 Å, 4 S at 2.29–2.67 Å
Sb ×1; neighbours 1 C at 2.27 Å, 2 S at 2.37–2.45 Å
Sb ×1; neighbours 1 C at 2.27 Å, 2 S at 2.39–2.48 Å
Sb ×1; neighbours 1 C at 2.28 Å, 3 S at 2.46–2.84 Å
H ×1; neighbours 1 N at 1.01 Å
H ×1; neighbours 1 N at 1.03 Å
H ×1; neighbours 1 S at 1.35 Å
H ×1; neighbours 1 S at 1.35 Å
H ×1; neighbours 1 N at 1.03 Å
H ×1; neighbours 1 N at 1.02 Å
H ×1; neighbours 1 S at 1.35 Å
H ×1; neighbours 1 S at 1.35 Å
H ×1; neighbours 1 N at 1.01 Å
H ×1; neighbours 1 N at 1.05 Å
H ×1; neighbours 1 N at 1.02 Å
H ×1; neighbours 1 N at 1.03 Å
C ×1; neighbours 1 N at 1.29 Å, 1 C at 1.53 Å, 1 Sb at 2.27 Å
C ×1; neighbours 1 N at 1.30 Å, 1 Sb at 2.21 Å
C ×1; neighbours 1 N at 1.45 Å, 2 C at 1.49–1.53 Å, 1 Sb at 2.28 Å
C ×1; neighbours 1 N at 1.29 Å, 1 C at 1.49 Å, 1 Sb at 2.27 Å
S ×1; neighbours 1 H at 1.35 Å, 1 Sb at 2.39 Å
S ×1; neighbours 1 H at 1.35 Å, 1 Sb at 2.52 Å
S ×1; neighbours 1 Sb at 2.29 Å
S ×1; neighbours 2 Sb at 2.37–2.84 Å
S ×1; neighbours 2 Sb at 2.39–2.67 Å
S ×1; neighbours 2 Sb at 2.45 Å
S ×1; neighbours 1 H at 1.35 Å, 1 Sb at 2.53 Å
S ×1; neighbours 1 H at 1.35 Å, 1 Sb at 2.48 Å
N ×1; neighbours 2 H at 1.01–1.03 Å, 1 C at 1.29 Å
N ×1; neighbours 2 H at 1.02–1.03 Å, 1 C at 1.30 Å
N ×1; neighbours 2 H at 1.01 Å, 1 C at 1.45 Å
N ×1; neighbours 2 H at 1.03–1.05 Å, 1 C at 1.29 Å
Volume 127.0 Å³ per formula unit, formation energy 51 kJ/mol

### ZnH12C6N2S4
Space group C2/c (No. 15), 200 atoms in the conventional cell
Cell: a = 8.084 Å, b = 15.594 Å, c = 18.165 Å, β = 102.19 °
Zn ×8; neighbours 4 S at 2.32–2.42 Å
H ×8; neighbours 1 C at 1.09 Å
H ×8; neighbours 1 C at 1.09 Å
H ×8; neighbours 1 C at 1.09 Å
H ×8; neighbours 1 C at 1.09 Å
H ×8; neighbours 1 C at 1.08 Å
H ×8; neighbours 1 C at 1.09 Å
H ×8; neighbours 1 C at 1.09 Å
H ×8; neighbours 1 C at 1.09 Å
H ×8; neighbours 1 C at 1.09 Å
H ×8; neighbours 1 C at 1.09 Å
H ×8; neighbours 1 C at 1.09 Å
H ×8; neighbours 1 C at 1.09 Å
C ×8; neighbours 3 H at 1.09 Å, 1 N at 1.46 Å
C ×8; neighbours 3 H at 1.08 Å, 1 N at 1.46 Å
C ×8; neighbours 1 N at 1.32 Å, 2 S at 1.73 Å
C ×8; neighbours 1 N at 1.32 Å, 2 S at 1.73 Å
C ×8; neighbours 3 H at 1.09 Å, 1 N at 1.46 Å
C ×8; neighbours 3 H at 1.09 Å, 1 N at 1.46 Å
S ×8; neighbours 1 C at 1.73 Å, 1 Zn at 2.32 Å
S ×8; neighbours 1 C at 1.74 Å, 1 Zn at 2.37 Å
S ×8; neighbours 1 C at 1.73 Å, 1 Zn at 2.34 Å
S ×8; neighbours 1 C at 1.73 Å, 1 Zn at 2.42 Å
N ×8; neighbours 3 C at 1.32–1.46 Å
N ×8; neighbours 3 C at 1.32–1.46 Å
Volume 279.8 Å³ per formula unit, formation energy -334 kJ/mol
____________





WNBA-NOLA Names New President at Annual Business Meeting May 21

Andrea Panzeca was named WNBA-NOLA president at our Annual Business Meeting held May 21, Tuesday, at Mid-City Library.  Andrea is the author of poetry chapbooks Rusted Bells and Daisy Baskets and Weird… Joe Pesci. She earned an MFA in creative nonfiction at the University of New Orleans, where she was associate nonfiction editor of Bayou Magazine. Her awards include the Carol Gelderman Award for Nonfiction Thesis, the Andrea Saunders Gereighty/Academy of American Poets Award, and two Pabst Cultural Endowment Scholarships. Her poetry and prose has appeared in Ellipsis and her scholarly essay “Naturalism and the Florida Setting in Their Eyes Were Watching God by Zora Neale Hurston” appeared in Excavatio. She grew up in Merritt Island, Florida, and lives in New Orleans. She’s taught with arts organizations including KID smART, the Contemporary Arts Center, and Lelia Haller Ballet Classique.  http://www.andreapanzeca.com/about

At the meeting we thanked outgoing president Nina Calvo for her great ideas, energy and access to her beautiful home for chapter events! Participants at the meeting also welcomed new members and brainstormed plans for an exciting year of meetings and events.  Stay tuned for more info!


Highlights of our April 9 Chapter Meeting

We were wowed by the book presentation by Dr. Jane Pinzino, Coordinator for Scholarly Resources for the Humanities at Howard-Tilton Memorial Library. Dr. Pinzino gave us a behind-the-scenes look at Tulane’s Rare Books Collection.

Special Collections’ Rare Books unit preserves approximately 100,000 titles dating from a leaf of the Gutenberg Bible (ca. 1456) to recent first editions. These include a wide range of formats, from miniatures no larger than one inch high, to volumes forty inches tall; from five-hundred year-old books in as fine a condition as the day they were printed to twentieth-century first editions crumbing from the acidity of their paper.  https://library.tulane.edu/libraries/rare-books


Tennessee Williams/New Orleans Literary Festival March 27-31!

Schedule here: http://tennesseewilliams.net/wp-content/uploads/2019/02/TWF19-Program-UPDATED-2.20.19.pdf

Tickets to events are available here: https://tennesseewilliams.secure.force.com/ticket/

Join the WNBA-NOLA now and get a discount code when you’re registering to attend any of the 5-day Festival’s events.  Keep in mind that the discount is tied to only Festival-run events and not to outside ticket sites (Le Petit Theatre, Southern Rep, etc.).

WNBA-NOLA members (present and past) participating in the Festival this year are: Constance Adler, Anne Babson, Tracy Cunningham, Nancy Dixon, Samantha Downing, Gina Ferrara, Laura D. Kelley, Susan Larson, Kathleen Calhoun Nettleton, and Anne Boyd Rioux.

See you at the Festival!